[Task]
Give each line further on that contains "per".

[Data]
<<<
## Crystal structures (computed, machine-learned potential, ±0.05 eV/atom)

### ErNi3Ge2
Space group P6/m (No. 175), 72 atoms in the conventional cell
Cell: a = 17.917 Å, c = 3.763 Å
Er ×3; neighbours 6 Ge at 2.91–2.98 Å, 10 Ni at 2.98–3.29 Å, 4 Er at 3.76–4.19 Å
Er ×6; neighbours 6 Ge at 2.87–3.00 Å, 11 Ni at 3.06–3.29 Å, 3 Er at 3.76–4.19 Å
Er ×2; neighbours 9 Ge at 2.95–3.86 Å, 12 Ni at 3.05–3.37 Å, 2 Er at 3.76 Å
Er ×1; neighbours 6 Ge at 3.07 Å, 12 Ni at 3.18 Å, 2 Er at 3.76 Å
Ni ×6; neighbours 4 Ge at 2.42 Å, 4 Ni at 2.56–2.61 Å, 4 Er at 3.18–3.26 Å
Ni ×6; neighbours 4 Ge at 2.37–2.45 Å, 5 Ni at 2.54–2.69 Å, 3 Er at 3.06–3.29 Å
Ni ×6; neighbours 4 Ge at 2.30–2.38 Å, 5 Ni at 2.54–2.76 Å, 3 Er at 3.05–3.23 Å
Ni ×6; neighbours 4 Ge at 2.36–2.48 Å, 4 Ni at 2.61–2.63 Å, 4 Er at 3.17–3.26 Å
Ni ×6; neighbours 4 Ge at 2.33–2.43 Å, 5 Ni at 2.56–2.75 Å, 3 Er at 2.98–3.24 Å
Ni ×6; neighbours 4 Ge at 2.36–2.43 Å, 3 Ni at 2.56–2.76 Å, 5 Er at 3.12–3.37 Å
Ge ×6; neighbours 7 Ni at 2.33–2.45 Å, 3 Er at 2.87–3.86 Å
Ge ×6; neighbours 5 Ni at 2.37–2.48 Å, 4 Er at 2.89–2.98 Å
Ge ×6; neighbours 6 Ni at 2.36–2.44 Å, 3 Er at 2.97–3.07 Å
Ge ×6; neighbours 6 Ni at 2.30–2.43 Å, 3 Er at 2.91–2.95 Å
Volume 87.2 Å³ per formula unit, formation energy -0.679 eV/atom

---

### La2Ce2O7
Space group Fd-3m (No. 227), 88 atoms in the conventional cell
Cell: a = 11.123 Å
La ×16; neighbours 8 O at 2.41–2.62 Å
Ce ×16; neighbours 6 O at 2.23 Å
O ×8; neighbours 4 La at 2.41 Å
O ×48; neighbours 2 Ce at 2.23 Å, 2 La at 2.62 Å
Volume 172.0 Å³ per formula unit, formation energy -3.747 eV/atom
Same arrangement of atoms: Sm2Ti2O7, Ho2Ge2O7, Y2Mn2O7, Eu2Ti2O7

---

### Li2NdTl
Space group Fm-3m (No. 225), 16 atoms in the conventional cell
Cell: a = 6.889 Å
Li ×8; neighbours 4 Tl at 2.98 Å, 4 Nd at 2.98 Å
Nd ×4; neighbours 8 Li at 2.98 Å, 6 Tl at 3.44 Å, 12 Nd at 4.87 Å
Tl ×4; neighbours 8 Li at 2.98 Å, 6 Nd at 3.44 Å
Volume 81.7 Å³ per formula unit, formation energy -0.334 eV/atom
Same arrangement of atoms: CeAgAu2

---

### Hg2BOF4
Space group Pbca (No. 61), 64 atoms in the conventional cell
Cell: a = 9.115 Å, b = 11.889 Å, c = 9.725 Å
Hg ×8; neighbours 1 O at 2.13 Å, 1 Hg at 2.50 Å
Hg ×8; neighbours 1 O at 2.12 Å, 1 Hg at 2.50 Å
B ×8; neighbours 4 F at 1.39–1.41 Å
O ×8; neighbours 2 Hg at 2.12 Å
F ×8; neighbours 1 B at 1.39 Å
F ×8; neighbours 1 B at 1.40 Å
F ×8; neighbours 1 B at 1.41 Å
F ×8; neighbours 1 B at 1.39 Å
Volume 131.7 Å³ per formula unit, formation energy -1.826 eV/atom

---

### RuRh
Space group P-6m2 (No. 187), 2 atoms in the conventional cell
Cell: a = 2.696 Å, c = 4.294 Å
Ru ×1; neighbours 6 Rh at 2.65 Å, 6 Ru at 2.70 Å
Rh ×1; neighbours 6 Ru at 2.65 Å, 6 Rh at 2.70 Å
Volume 27.0 Å³ per formula unit, formation energy 0.026 eV/atom
Same arrangement of atoms: SrEu, TcCo, MoPd, MnZn

---

### Mg14ZnSn
Space group P-6m2 (No. 187), 16 atoms in the conventional cell
Cell: a = 6.300 Å, c = 10.235 Å
Mg ×3; neighbours 10 Mg at 3.10–3.17 Å, 2 Zn at 3.15 Å
Mg ×3; neighbours 10 Mg at 3.14–3.19 Å, 2 Sn at 3.15 Å
Mg ×6; neighbours 1 Zn at 3.09 Å, 10 Mg at 3.10–3.19 Å, 1 Sn at 3.18 Å
Mg ×2; neighbours 12 Mg at 3.13–3.15 Å
Zn ×1; neighbours 12 Mg at 3.09–3.15 Å
Sn ×1; neighbours 12 Mg at 3.15–3.18 Å
Volume 351.8 Å³ per formula unit, formation energy -0.022 eV/atom
Same arrangement of atoms: Mg14WGa, Mg14MoSb, Mg14CeMo, Mg14MoMn


## Crystal structure (±3 kJ/mol per atom)

### Ba2CaV2Si4O14
Space group P1 (No. 1), 23 atoms in the conventional cell
>>>

[Answer]
Volume 87.2 Å³ per formula unit, formation energy -0.679 eV/atom
Volume 172.0 Å³ per formula unit, formation energy -3.747 eV/atom
Volume 81.7 Å³ per formula unit, formation energy -0.334 eV/atom
Volume 131.7 Å³ per formula unit, formation energy -1.826 eV/atom
Volume 27.0 Å³ per formula unit, formation energy 0.026 eV/atom
Volume 351.8 Å³ per formula unit, formation energy -0.022 eV/atom
## Crystal structure (±3 kJ/mol per atom)